Input:
# Conformers, computed (gas phase, atoms numbered as in the SMILES, hydrogens last, ±0.4 kJ/mol)

## O=C[C@@H](/C=C\[C@@H]1CO1)[N+](=O)[O-]

| conformer | shape | energy above the lowest (kJ/mol) |
| --- | --- | --- |
| 1 | O1-C2-C3-C4 36°; C2-C3-C4-C5 -94°; C4-C5-C6-C7 76°; C2-C3-N9-O10 121° | 0.00 |
| 2 | O1-C2-C3-C4 -118°; C2-C3-C4-C5 -93°; C4-C5-C6-C7 92°; C2-C3-N9-O10 91° | 2.03 |
| 3 | O1-C2-C3-C4 90°; C2-C3-C4-C5 -101°; C4-C5-C6-C7 -73°; C2-C3-N9-O10 122° | 9.95 |

## O=C[C@@H](/C=C\[C@H]1CO1)[N+](=O)[O-]

| conformer | shape | energy above the lowest (kJ/mol) |
| --- | --- | --- |
| 1 | O1-C2-C3-C4 92°; C2-C3-C4-C5 -85°; C4-C5-C6-C7 145°; C2-C3-N9-O10 118° | 0.00 |
| 2 | O1-C2-C3-C4 41°; C2-C3-C4-C5 -97°; C4-C5-C6-C7 -84°; C2-C3-N9-O10 127° | 1.75 |
| 3 | O1-C2-C3-C4 33°; C2-C3-C4-C5 -108°; C4-C5-C6-C7 -82°; C2-C3-N9-O10 -73° | 2.41 |
| 4 | O1-C2-C3-C4 26°; C2-C3-C4-C5 -151°; C4-C5-C6-C7 145°; C2-C3-N9-O10 140° | 5.18 |

## O=C[C@@H](/C=C/[C@@H]1CO1)c1ccc([N+](=O)[O-])cc1

| conformer | shape | energy above the lowest (kJ/mol) |
| --- | --- | --- |
| 1 | O1-C2-C3-C4 -7°; C2-C3-C4-C5 131°; C4-C5-C6-C7 65°; C2-C3-C9-C10 128°; C11-C12-N13-O14 -180° | 0.00 |
| 2 | O1-C2-C3-C4 115°; C2-C3-C4-C5 -20°; C4-C5-C6-C7 68°; C2-C3-C9-C10 93°; C11-C12-N13-O14 -178° | 1.03 |
| 3 | O1-C2-C3-C4 117°; C2-C3-C4-C5 -19°; C4-C5-C6-C7 -153°; C2-C3-C9-C10 94°; C11-C12-N13-O14 -178° | 1.19 |
| 4 | O1-C2-C3-C4 -116°; C2-C3-C4-C5 -106°; C4-C5-C6-C7 69°; C2-C3-C9-C10 122°; C11-C12-N13-O14 -178° | 1.69 |

## O=C[C@@H](/C=C/[C@H]1CO1)c1ccc([N+](=O)[O-])cc1

| conformer | shape | energy above the lowest (kJ/mol) |
| --- | --- | --- |
| 1 | O1-C2-C3-C4 -5°; C2-C3-C4-C5 -119°; C4-C5-C6-C7 -66°; C2-C3-C9-C10 123°; C11-C12-N13-O14 0° | 0.00 |
| 2 | O1-C2-C3-C4 -111°; C2-C3-C4-C5 23°; C4-C5-C6-C7 -69°; C2-C3-C9-C10 113°; C11-C12-N13-O14 -1° | 0.86 |
| 3 | O1-C2-C3-C4 119°; C2-C3-C4-C5 -116°; C4-C5-C6-C7 -72°; C2-C3-C9-C10 -74°; C11-C12-N13-O14 -180° | 1.16 |
| 4 | O1-C2-C3-C4 102°; C2-C3-C4-C5 128°; C4-C5-C6-C7 -69°; C2-C3-C9-C10 -59°; C11-C12-N13-O14 -2° | 2.44 |
| 5 | O1-C2-C3-C4 105°; C2-C3-C4-C5 132°; C4-C5-C6-C7 -68°; C2-C3-C9-C10 118°; C11-C12-N13-O14 178° | 2.48 |

## O=C[C@@H](/C=C\[C@@H]1CO1)c1ccc([N+](=O)[O-])cc1

| conformer | shape | energy above the lowest (kJ/mol) |
| --- | --- | --- |
| 1 | O1-C2-C3-C4 -22°; C2-C3-C4-C5 -71°; C4-C5-C6-C7 79°; C2-C3-C9-C10 118°; C11-C12-N13-O14 -1° | 0.00 |
| 2 | O1-C2-C3-C4 -5°; C2-C3-C4-C5 -155°; C4-C5-C6-C7 89°; C2-C3-C9-C10 130°; C11-C12-N13-O14 0° | 1.51 |
| 3 | O1-C2-C3-C4 -3°; C2-C3-C4-C5 -150°; C4-C5-C6-C7 80°; C2-C3-C9-C10 131°; C11-C12-N13-O14 -1° | 1.63 |
| 4 | O1-C2-C3-C4 -4°; C2-C3-C4-C5 -173°; C4-C5-C6-C7 -148°; C2-C3-C9-C10 -85°; C11-C12-N13-O14 178° | 4.01 |

## O=C[C@@H](/C=C\[C@H]1CO1)c1ccc([N+](=O)[O-])cc1

| conformer | shape | energy above the lowest (kJ/mol) |
| --- | --- | --- |
| 1 | O1-C2-C3-C4 -6°; C2-C3-C4-C5 -142°; C4-C5-C6-C7 -80°; C2-C3-C9-C10 127°; C11-C12-N13-O14 -179° | 0.00 |
| 2 | O1-C2-C3-C4 -117°; C2-C3-C4-C5 -124°; C4-C5-C6-C7 -84°; C2-C3-C9-C10 129°; C11-C12-N13-O14 -179° | 4.89 |
| 3 | O1-C2-C3-C4 -3°; C2-C3-C4-C5 -180°; C4-C5-C6-C7 74°; C2-C3-C9-C10 103°; C11-C12-N13-O14 2° | 11.69 |
| 4 | O1-C2-C3-C4 -9°; C2-C3-C4-C5 -157°; C4-C5-C6-C7 86°; C2-C3-C9-C10 -67°; C11-C12-N13-O14 -180° | 11.76 |


Electron affinities of radicals (calculated, gas phase, 298.15 K, machine-learned potential, ±0.4 kcal/mol)

radical,anion,electron affinity (kcal/mol)

To do:
How many lines before this contain "last"?

Result:
1

EN 13941:2009 (E)
Normally the variation of temperature will be the predominant action. In a district heating system with normal
operating conditions the variation will consist of a few full action cycles (start-up and shut-down cycles) and a large
number of smaller cycles due to the daily temperature variations.
Special conditions like energy production from incineration plants, cold plugs, night-set-back at consumers, etc., can
give many and/or large temperature variations.
Normally the largest number of full equivalent temperature cycles will occur in the supply pipe for main pipelines and
in the return pipe for service connections.
In district heating systems with normal operation and a stable flow temperature, the following number of full action
cycles, corresponding to a period of 30 years, may be presupposed for m = 4 and
= 110 ºC, see, limit
state B:
Major pipelines 100-250 cycles;
Main pipelines 250-500 cycles;
Service connections 1000-2500 cycles.
For major pipeline the maximum value can be reached e.g. close to incineration plants. For service connections
maximum values are typically reached in case of e.g. night-set-back at the consumer.
The number of full action cycles must not be chosen lower than the smallest values above according to,
Table 4.
C.6 Global analysis
C.6.1 General
The following procedure can be used:
a) Calculation of bending moments, forces and deformations of the steel pipe as the action bearing structure.
b) Calculation of impacts on PUR foam and the PE casing pipe, which are assumed to follow the deformations of
the steel pipe.
The calculation model used shall take due account of the interaction between pipe and soil generally caused by
temperature expansion of the pipe or by soil settlements.
The interaction of pipeline and soil may be characterised by using a soil spring model. In such a model the non-
linear action-displacement behaviour of the soil in axial and horizontal directions can be outlines by a series of
(discrete) multi-linear soil springs, see Annex B.
These springs represent the amount of action or restraint exerted on the pipeline system for a given displacement.
Account shall be taken of the variation in soil properties by considering a reasonable range of properties in the
Calculation of pipe-soil interaction may be done by means of the theory of beams on elastic foundation, by "beam-
element" programmes or by application of finite element methods (FEM).
The axial reaction (soil friction) can be applied as a uniform axial action against the expansion of the pipe. The
horizontal soil reaction is normally characterised as elastic or elasto-plastic soil springs.
When using "beam-element" programmes the pipeline is reduced to a system of beam elements for the pipeline and
spring elements for the supports. In the case of buried pipelines, the surrounding soil is also reduced to a system of